Copy the lines further down exactly.

<<<
# Crystal structures (computed, machine-learned potential, ±0.7 kcal/mol per atom)

Li3CoPO5
Space group Pna2_1 (No. 33), 40 atoms in the conventional cell
Cell: a = 5.369 Å, b = 15.520 Å, c = 4.852 Å
Li ×4 at 0.6601 0.0945 0.0073; neighbours 4 O at 1.83–2.02 Å
Li ×4 at 0.6701 0.5033 0.0055; neighbours 4 O at 1.95–1.98 Å
Li ×4 at 0.3228 0.3042 0.4935; neighbours 4 O at 1.88–2.08 Å
Co ×4 at 0.1639 0.2033 0.0098; neighbours 4 O at 1.88–2.05 Å
P ×4 at 0.1707 0.5982 0.9991; neighbours 4 O at 1.53–1.55 Å
O ×4 at 0.3250 0.3072 0.1053; neighbours 2 Li at 1.83–1.88 Å, 2 Co at 1.88 Å
O ×4 at 0.3160 0.5197 0.1065; neighbours 1 P at 1.54 Å, 3 Li at 1.97–2.02 Å
O ×4 at 0.4012 0.9028 0.1027; neighbours 1 P at 1.53 Å, 3 Li at 1.97–2.02 Å
O ×4 at 0.3020 0.6823 0.0941; neighbours 1 P at 1.55 Å, 1 Co at 2.05 Å, 2 Li at 2.06–2.08 Å
O ×4 at 0.3258 0.0962 0.1800; neighbours 1 P at 1.55 Å, 2 Li at 1.95–1.98 Å, 1 Co at 2.05 Å
Volume 101.1 Å³ per formula unit, formation energy -541 kcal/mol

---

NaBaSr3Sb3O12
Space group C222_1 (No. 20), 80 atoms in the conventional cell
Cell: a = 11.394 Å, b = 11.602 Å, c = 8.067 Å
Ba ×4 at 0.0000 0.9983 0.2500; neighbours 12 O at 2.63–3.29 Å
Na ×4 at 0.2493 0.0000 0.0000; neighbours 6 O at 2.20–2.24 Å
Sr ×4 at 0.0000 0.5048 0.7500; neighbours 12 O at 2.55–3.14 Å
Sr ×8 at 0.2478 0.2497 0.2515; neighbours 12 O at 2.55–3.27 Å
Sb ×8 at 0.9992 0.7465 0.0001; neighbours 6 O at 1.87–2.07 Å
Sb ×4 at 0.7474 0.0000 0.0000; neighbours 6 O at 1.88–2.07 Å
O ×4 at 0.0000 0.7148 0.2500; neighbours 2 Sb at 2.05 Å, 3 Sr at 2.55–2.90 Å, 1 Ba at 3.29 Å
O ×4 at 0.0000 0.7753 0.7500; neighbours 2 Sb at 2.05 Å, 1 Ba at 2.63 Å, 3 Sr at 2.84–3.14 Å
O ×8 at 0.1184 0.8571 0.0270; neighbours 1 Sb at 1.88 Å, 1 Na at 2.24 Å, 2 Sr at 2.66–2.96 Å, 2 Ba at 2.78–3.10 Å
O ×8 at 0.1179 0.6355 0.5320; neighbours 1 Sb at 1.87 Å, 1 Na at 2.20 Å, 4 Sr at 2.65–3.10 Å
O ×8 at 0.2523 0.0308 0.2717; neighbours 1 Sb at 1.88 Å, 1 Na at 2.22 Å, 3 Sr at 2.55–3.27 Å, 1 Ba at 2.90 Å
O ×8 at 0.1281 0.8715 0.4690; neighbours 2 Sb at 2.07 Å, 2 Sr at 2.68–2.99 Å, 2 Ba at 2.72–3.09 Å
O ×8 at 0.6225 0.1219 0.9620; neighbours 2 Sb at 2.03 Å, 4 Sr at 2.59–3.12 Å
Volume 266.6 Å³ per formula unit, formation energy -1135 kcal/mol


Crystal structures (calculated, machine-learned potential, ±5 kJ/mol per atom)

### Mg14ZnC
Space group P1 (No. 1), 16 atoms in the conventional cell
Cell: a = 5.513 Å, b = 7.715 Å, c = 8.297 Å, α = 72.54 °, β = 82.63 °, γ = 88.90 °
Mg ×1 at 0.3749 0.9589 0.6485; neighbours 11 Mg at 3.08–3.24 Å, 1 Zn at 3.17 Å
Mg ×1 at 0.4374 0.0906 0.2508; neighbours 12 Mg at 3.06–3.24 Å
Mg ×1 at 0.5767 0.3665 0.4467; neighbours 1 C at 2.20 Å, 12 Mg at 3.08–3.27 Å
Mg ×1 at 0.9072 0.0307 0.4465; neighbours 12 Mg at 3.10–3.23 Å
Mg ×1 at 0.6491 0.4980 0.0506; neighbours 1 C at 2.20 Å, 10 Mg at 3.03–3.24 Å, 1 Zn at 3.10 Å
Mg ×1 at 0.8542 0.8955 0.8469; neighbours 11 Mg at 3.08–3.28 Å, 1 Zn at 3.08 Å
Mg ×1 at 0.1278 0.4295 0.2380; neighbours 1 C at 2.18 Å, 11 Mg at 3.03–3.29 Å, 1 Zn at 3.15 Å
Mg ×1 at 0.3031 0.8145 0.0481; neighbours 1 C at 2.20 Å, 11 Mg at 3.03–3.27 Å, 1 Zn at 3.16 Å
Mg ×1 at 0.0250 0.2952 0.6564; neighbours 1 Zn at 3.04 Å, 11 Mg at 3.10–3.29 Å
Mg ×1 at 0.2302 0.6866 0.4535; neighbours 1 C at 2.21 Å, 1 Zn at 3.02 Å, 11 Mg at 3.10–3.28 Å
Mg ×1 at 0.4880 0.2337 0.8539; neighbours 1 Zn at 3.04 Å, 11 Mg at 3.09–3.28 Å
Mg ×1 at 0.7027 0.6276 0.6653; neighbours 10 Mg at 3.03–3.28 Å, 2 Zn at 3.03–3.11 Å
>>>

# Crystal structures (computed, machine-learned potential, ±0.7 kcal/mol per atom)

Li3CoPO5
Space group Pna2_1 (No. 33), 40 atoms in the conventional cell
Cell: a = 5.369 Å, b = 15.520 Å, c = 4.852 Å
Li ×4 at 0.6601 0.0945 0.0073; neighbours 4 O at 1.83–2.02 Å
Li ×4 at 0.6701 0.5033 0.0055; neighbours 4 O at 1.95–1.98 Å
Li ×4 at 0.3228 0.3042 0.4935; neighbours 4 O at 1.88–2.08 Å
Co ×4 at 0.1639 0.2033 0.0098; neighbours 4 O at 1.88–2.05 Å
P ×4 at 0.1707 0.5982 0.9991; neighbours 4 O at 1.53–1.55 Å
O ×4 at 0.3250 0.3072 0.1053; neighbours 2 Li at 1.83–1.88 Å, 2 Co at 1.88 Å
O ×4 at 0.3160 0.5197 0.1065; neighbours 1 P at 1.54 Å, 3 Li at 1.97–2.02 Å
O ×4 at 0.4012 0.9028 0.1027; neighbours 1 P at 1.53 Å, 3 Li at 1.97–2.02 Å
O ×4 at 0.3020 0.6823 0.0941; neighbours 1 P at 1.55 Å, 1 Co at 2.05 Å, 2 Li at 2.06–2.08 Å
O ×4 at 0.3258 0.0962 0.1800; neighbours 1 P at 1.55 Å, 2 Li at 1.95–1.98 Å, 1 Co at 2.05 Å
Volume 101.1 Å³ per formula unit, formation energy -541 kcal/mol

---

NaBaSr3Sb3O12
Space group C222_1 (No. 20), 80 atoms in the conventional cell
Cell: a = 11.394 Å, b = 11.602 Å, c = 8.067 Å
Ba ×4 at 0.0000 0.9983 0.2500; neighbours 12 O at 2.63–3.29 Å
Na ×4 at 0.2493 0.0000 0.0000; neighbours 6 O at 2.20–2.24 Å
Sr ×4 at 0.0000 0.5048 0.7500; neighbours 12 O at 2.55–3.14 Å
Sr ×8 at 0.2478 0.2497 0.2515; neighbours 12 O at 2.55–3.27 Å
Sb ×8 at 0.9992 0.7465 0.0001; neighbours 6 O at 1.87–2.07 Å
Sb ×4 at 0.7474 0.0000 0.0000; neighbours 6 O at 1.88–2.07 Å
O ×4 at 0.0000 0.7148 0.2500; neighbours 2 Sb at 2.05 Å, 3 Sr at 2.55–2.90 Å, 1 Ba at 3.29 Å
O ×4 at 0.0000 0.7753 0.7500; neighbours 2 Sb at 2.05 Å, 1 Ba at 2.63 Å, 3 Sr at 2.84–3.14 Å
O ×8 at 0.1184 0.8571 0.0270; neighbours 1 Sb at 1.88 Å, 1 Na at 2.24 Å, 2 Sr at 2.66–2.96 Å, 2 Ba at 2.78–3.10 Å
O ×8 at 0.1179 0.6355 0.5320; neighbours 1 Sb at 1.87 Å, 1 Na at 2.20 Å, 4 Sr at 2.65–3.10 Å
O ×8 at 0.2523 0.0308 0.2717; neighbours 1 Sb at 1.88 Å, 1 Na at 2.22 Å, 3 Sr at 2.55–3.27 Å, 1 Ba at 2.90 Å
O ×8 at 0.1281 0.8715 0.4690; neighbours 2 Sb at 2.07 Å, 2 Sr at 2.68–2.99 Å, 2 Ba at 2.72–3.09 Å
O ×8 at 0.6225 0.1219 0.9620; neighbours 2 Sb at 2.03 Å, 4 Sr at 2.59–3.12 Å
Volume 266.6 Å³ per formula unit, formation energy -1135 kcal/mol


Crystal structures (calculated, machine-learned potential, ±5 kJ/mol per atom)

### Mg14ZnC
Space group P1 (No. 1), 16 atoms in the conventional cell
Cell: a = 5.513 Å, b = 7.715 Å, c = 8.297 Å, α = 72.54 °, β = 82.63 °, γ = 88.90 °
Mg ×1 at 0.3749 0.9589 0.6485; neighbours 11 Mg at 3.08–3.24 Å, 1 Zn at 3.17 Å
Mg ×1 at 0.4374 0.0906 0.2508; neighbours 12 Mg at 3.06–3.24 Å
Mg ×1 at 0.5767 0.3665 0.4467; neighbours 1 C at 2.20 Å, 12 Mg at 3.08–3.27 Å
Mg ×1 at 0.9072 0.0307 0.4465; neighbours 12 Mg at 3.10–3.23 Å
Mg ×1 at 0.6491 0.4980 0.0506; neighbours 1 C at 2.20 Å, 10 Mg at 3.03–3.24 Å, 1 Zn at 3.10 Å
Mg ×1 at 0.8542 0.8955 0.8469; neighbours 11 Mg at 3.08–3.28 Å, 1 Zn at 3.08 Å
Mg ×1 at 0.1278 0.4295 0.2380; neighbours 1 C at 2.18 Å, 11 Mg at 3.03–3.29 Å, 1 Zn at 3.15 Å
Mg ×1 at 0.3031 0.8145 0.0481; neighbours 1 C at 2.20 Å, 11 Mg at 3.03–3.27 Å, 1 Zn at 3.16 Å
Mg ×1 at 0.0250 0.2952 0.6564; neighbours 1 Zn at 3.04 Å, 11 Mg at 3.10–3.29 Å
Mg ×1 at 0.2302 0.6866 0.4535; neighbours 1 C at 2.21 Å, 1 Zn at 3.02 Å, 11 Mg at 3.10–3.28 Å
Mg ×1 at 0.4880 0.2337 0.8539; neighbours 1 Zn at 3.04 Å, 11 Mg at 3.09–3.28 Å
Mg ×1 at 0.7027 0.6276 0.6653; neighbours 10 Mg at 3.03–3.28 Å, 2 Zn at 3.03–3.11 Å